Wednesday, April 28, 2010

Grigg: The Borders Are Closing In

Read Will Grigg's latest essay.

Think about what things will be like in five years here in the United Socialist States of America.

Are you ready?


  1. I'm always amazed at all the anti-immigration talk that comes from our community. Thinking that any government (Federal or State) should limit the mobility of upstanding people.

    We don't want them to do it it us, but to the other guy it's ok.

    Migration is not the problem, public "services" are.

  2. When is Mr. Grigg going to round up the 400,000 plus illegals in Arizona and send 'em packing? Or is he just going to give 'em all amnesty?

    Amerika alright.

    Mountain rifleman

  3. MR:

    If the unconstitutional public benefits were removed, would much of the incentive to come here illegally be removed?

    Understand that my view on the southern border is that it should be enforced as vigorously as Mexico does with its southern border.

    But just as in the drug war, one needs to look at why folks do things.

    If I were a Mexican, you bet your dupa I'd try to get north of the Rio Grande.

    And in the final analysis, I am more skeptical about more grants of power to domestic police than I am of the border issue.

  4. The names of the border guards? Can those be found anywhere? That would be the most important piece of information, IMO.

  5. "Understand that my view on the southern border is that it should be enforced as vigorously as Mexico does with its southern border."

    CA: WHY? Can you explain how you reached this conclusion?

    When Spooner says the Constitution and the government is bogus, that means the government's border is bogus also. There are no true arguments for a border; there are only false arguments such as racism, false economics like protectionist, and false consent like majority voting.

  6. Anon:

    The simple answer is that until unconstitutional public services are eliminated, it makes no sense whatsoever to have virtually unlimited demand for those services created by limitless illegal immigration.

    In addition, by having no effective border between the USA and the failed state of Mexico, we guarantee that their problems are our problems.

  7. "until unconstitutional public services are eliminated, it makes no sense whatsoever to have virtually unlimited demand for those services created by limitless illegal immigration."

    This approach allows you to continue your racist protectionism without having to own that position. If the borders were opened, welfare would be overwhelmed in a month, collapse, and disappear. It's going to happen anyway because the commies on both sides of the aisle can't do math. But instead of working this practical path to freedom, you are repairing the leaks in the Democrats machine, to keep the Democrats in power longer. The thing you fear the most is the lack of a strong central government to force other people to live properly.

    "In addition, by having no effective border between the USA and the failed state of Mexico, we guarantee that their problems are our problems."

    Isn't the failing of the state the goal? Isn't free enterprise in narcotics the goal? Isn't the goal to have the free enterprisers strong enough to drive off the government parasites?

    Either you're Republican, and you want to rule the peasants, or you are libertarian, and you don't want to rule anybody. You can't have it both ways. Reagan talked a libertarian game but was a big government Republican. People are seeing through that now.

  8. I agree with Mr. Grigg up to a point. The power brokers with guns at the DHS and ICE will abuse any and all power extended to their agencies. We see this happening everyday.

    The flip side of his argument is full of holes. Until someone who has the guts to close off the free flow of illegals at the border what other choices are there?? We are in a Catch 22 aren't we??

    Newark, Ohio

  9. Anon:

    Racist? You can't be serious.

    I don't give a damn if the illegals are blond/blue Norwegians or the darkest-skinned folks from central Africa. There is no human right to be an illegal American resident.

    As for the other point, google "tragedy of the commons".

  10. "Racist? You can't be serious.

    I don't give a damn if the illegals are blond/blue Norwegians or the darkest-skinned folks from central Africa.

    I'm not convinced. I think it's simpler to hypothesize that all the electrons spilled here freaking out about Mexicans and Muslims is just ordinary racism, than an intellectual failure to analyze protectionism or calculate Arab military capabilities and motivations. I could be wrong, but it sounds just like other people who I know to be racist.

    "There is no human right to be an illegal American resident."

    Sure there is -- because you have no right to impede the movement of people across property that isn't yours. All those other people's property that make up the "border" don't belong to you, and you get no say on who crosses them. Even the border property owners don't get as much say as they might like, because adverse possession has set up an easement. Human rights don't allow you to set up a "border" or a "state". Open borders is not a policy preference chosen by some libertarians; rather, it is an unavoidable consequence of choosing to be libertarian.

    "As for the other point, google "tragedy of the commons"."

    There is no known solution to the tragedy of the commons. Government doing the allocation of the commons is not a solution; that makes the tragedy worse by replacing the livestock commons with the largest of all possible commons, the legislature. I repeat, there is no known solution to the tragedy of the commons. Since there is no solution, a better approach is to turn commons into private property wherever possible. Various authors have advanced the details of that approach, and Walter Block just put out a book on private roads.

  11. Damn. Freedom is such a high-maintenance thing. Then again, if it were easy, everyone would have it.


Keep only the lines further down with "c1ccc2c".

/*
Reaction enthalpies from bond strengths (computed, gas phase, 298.15 K, bond dissociation enthalpies in kcal/mol, from a machine-learned potential, ±0.6 kcal/mol)

CC(C)(C)c1c[nH]c2cc(Cl)ccc12 + F (hydrogen fluoride) → CF (fluoromethane) + CC(C)c1c[nH]c2cc(Cl)ccc12
Broken: C-C in CC(C)(C)c1c[nH]c2cc(Cl)ccc12 77.1, F-H in F (hydrogen fluoride) 136.3
Formed: C-F in CF (fluoromethane) 110.3, C-H in CC(C)c1c[nH]c2cc(Cl)ccc12 86.8
ΔH = 213.4 - 197.1 = 16.3 kcal/mol

CC(C)(C)c1ccc2c(C(F)(F)F)c[nH]c2c1 + CCl (chloromethane) → CC (ethane) + CC(C)(Cl)c1ccc2c(C(F)(F)F)c[nH]c2c1
Broken: C-C in CC(C)(C)c1ccc2c(C(F)(F)F)c[nH]c2c1 75.6, C-Cl in CCl (chloromethane) 83.6
Formed: C-C in CC (ethane) 90.0, C-Cl in CC(C)(Cl)c1ccc2c(C(F)(F)F)c[nH]c2c1 72.3
ΔH = 159.2 - 162.3 = -3.1 kcal/mol

CC(C)(C)c1ccc2c(C(N)=O)c[nH]c2c1 + S (hydrogen sulfide) → CC(C)(C)S + NC(=O)c1c[nH]c2ccccc12
Broken: C-C in CC(C)(C)c1ccc2c(C(N)=O)c[nH]c2c1 98.9, S-H in S (hydrogen sulfide) 90.9
Formed: C-S in CC(C)(C)S 73.0, C-H in NC(=O)c1c[nH]c2ccccc12 113.2
ΔH = 189.8 - 186.2 = 3.6 kcal/mol
*/

CC(C)(C)c1ccc2c(C(F)(F)F)c[nH]c2c1 + CCl (chloromethane) → CC (ethane) + CC(C)(Cl)c1ccc2c(C(F)(F)F)c[nH]c2c1
Broken: C-C in CC(C)(C)c1ccc2c(C(F)(F)F)c[nH]c2c1 75.6, C-Cl in CCl (chloromethane) 83.6
Formed: C-C in CC (ethane) 90.0, C-Cl in CC(C)(Cl)c1ccc2c(C(F)(F)F)c[nH]c2c1 72.3
CC(C)(C)c1ccc2c(C(N)=O)c[nH]c2c1 + S (hydrogen sulfide) → CC(C)(C)S + NC(=O)c1c[nH]c2ccccc12
Broken: C-C in CC(C)(C)c1ccc2c(C(N)=O)c[nH]c2c1 98.9, S-H in S (hydrogen sulfide) 90.9